Friday, July 28, 2017

Filming Trip: Klaus Kertess

I just wanted to share some memories I was playing in my head last night as I listened to Physical Graffiti. As some of you know, I have loads of images from artists in my screensaver. I use it for, well, I use it because I like looking at what I consider the best art. And inside that barrage of painting and sculpture photos, there is photos of people too. People who have made a significant impact on my life. One of those is Klaus Kertess, granted I only got to meet him once, but damn we had a good time talking in his home. I wonder what happened to his place after he passed. What happens when you don't have kids but you have a home of your own. Does it go into some kind of trust, hell I don't know...Just things I think about.

If you want background on who Klaus Kertess is...go look him up.

In 2004 July, was the first time I got to visit NYC. Because of my friend Joseph Marioni, he helped me to come there for a visit. Granted this trip was only 3 days. You don't get much time to do things when it comes to only having that much time on your first visit. I did get to visit the Met for the first time, but it was also when Moma was over in queens, and I wasn't about to go to queens on my first trip to this city. I remember getting to finally meet David Reed in person on the first day I was in town, was funny because Joe was walking me around chelsea to check out the show at Robert Miller which he was in. Pretty sweet since I also got to see a BUNCH of other artists who's work I had yet to see in person. They had a wonderful yellow painting by Jason Martin too. One thing I remember during that trip was how cool it would be to see Klaus Kertess out and about. Granted I had no idea at the time where he lived.

Fast forward and rewind.... 2003 I wrote to Klaus with a few slides (maybe they were photos) of my work, with a nice letter. He kindly wrote back not long after I sent the letter. I still know the dates, because he wrote back on the same paper I sent to him. Pretty funny in relation to the way our emails go back and forth today. He told me to get in touch when I was there the first time, but alas, I was too afraid to get in touch. It took me quite a long time to even get up the courage to ask Joe if I could come visit with him. Sure was a relief when he said yes, and a few days later I was on my way to NYC. Greyhound. What a journey...i'm not able to sleep on public transport, so the little bit I did get to didn't help much when I got there. I think the second we were in NJ and I could see the Empire State Building, the adrenaline in my body shot through me and I was definitely not feeling tired after that.

Again, fast forwarding. In 2011 I began the long task of filming people for a grand documentary I was to make. In retrospect, it was a good idea, just too big for ME on my own. During the period from 2004 to 2011 I had been in touch with Klaus, he even got a painting of mine...

25.5 X 24"
Acrylic and Wood Filler on Canvas.

Next comes calculated results. The page continues afterwards.
+++
## Heats of reaction, computed (gas phase, 298.15 K, machine-learned potential, ±3 kJ/mol)

reaction	type	ΔH (kJ/mol)	ΔG (kJ/mol)	log10 K
CN(C)c1cc(N)no1 + chlorine, ClCl → CN(C)c1onc(N)c1Cl + hydrogen chloride, Cl	chlorination of the aromatic ring	-101.2	-99.2	17.4
CN(C)c1cc(N)no1 + nitric acid, O[N+](=O)[O-] → CN(C)c1onc(N)c1[N+](=O)[O-] + water, O	nitration of the aromatic ring with nitric acid	-121.0	-114.1	20.0
+++

Well. When I was planning my first big filming trip, the actual first one was months before when I filmed Carl Belz. But I had to drive up to New Hampshire, 60 miles from the Canada border to get him. And unfortunately I was so unprepared for that interview that I only got 45 minutes of interview with him. I will forever wish I was more prepared on that. If my old Boy Scout troop leader knew that, he'd probably smack me upside the head. LOL.

By the time I went to NYC to stay with Marioni again in 2011 to begin filming where the bulk of my interviews would take place. I was set up to film Peter Reginato first, the day after I got there. Boy was that a wonderful experience, and boy did I learn a lot about my abilities as a filmmaker. The next day I was to go visit with Pat Steir, but as I got there I found out she had been in a bit of a pickle and couldn't do the interview. I did get to spend an hour in her studio, which was awesome just to be there. She was really nice but we haven't gotten to cash in that raincheck yet. It was also the only time I have tried to do two interviews in one day, I went right after Pat's up to Karen Wilkin's place. And here I am carrying two bags of camera gear by myself, I feel like after this whole trip my shoulders dropped a few mm's from all that weight. After Karen's interview, I walked back to Joe's, since it was literally just a couple blocks away. I remember thinking how cool it is to live THAT close to a fellow colleague. As you know, or maybe you don't. I come from Columbus, Ohio, and you don't get any of the same type of art world here as you do in NYC. The next day I was in Brooklyn for my first interview with Michael Brennan. Wonderful times but his lighting situation in his studio was such that it completely messed with the quality of my video. Ended up with all kinds of red bands through the video that was damn hard to fix.

I had a free day after that, and used all the evening to download all the information from my camera to the computer. Took me until I got back home and talked to a fellow filmmaker that I found a much easier way to transfer things into my computer.

Sunday I was able to get up with John Zinsser, who gave me all kinds of new information about being an artist in NYC, along with his history. The guy has amazing stories and is one hell of a painter.

Monday, the day I left, I got to meet up with Klaus at his home on 8th Street. It was a wonderful day, he was out walking his dog and I got him just as he was coming back. I honestly would have thought that a guy with his legend, would be living in a bigger space, but it's his decision on where to live. I had never been in so many different types of apartments in my life. It was wild going into the lair of one of the most legendary of people I had interviewed. This guy had basically at one time been what some thought would be the next Leo Castelli, with the caliber of artists he found and began his gallery with. Klaus had a view outside his apartment most would dig to enjoy each day. Lots of windows from his place meant he barely needed a lightbulb until the sun went down. The windows surrounded two walls in his apartment, which is cool because most only have windows in the front and back. Really gave a wonderful view of his surrounding area. He told me some funny stories about living there, but they are a bit too much for sharing here. It was one person to another, no extensions on those conversations.

He sat in front of a Joan Mitchell drawing and we proceeded to do our interview. Thankfully we were able to get what would become the whole interview done. Granted I wanted to do more but it wasn't long after this that his health caught up to him. I heard a few years later that he was being walked around town by an assistant, and it wasn't long after I heard that news that I heard the news of Klaus' passing. Upon hearing the news, my brain lit up with memories of walking in front of his place when I would go down to the original Whitney museum. Each time I think of him, I think of his telling me I need to get to NY, it makes me wish I had tried harder in order to make that very thing happen.

I wonder about who is now living there, maybe his partner, could be someone completely oblivious as to whom lived there before. Life goes on, but memories keep the past alive too.

Here are a few clips from our interview session...


Thanks for reading. I appreciate your interest in what I am doing.
Jeffrey Collins

1 comment:

  1. بسم الله الرحمن الرحيم تقدم لكم شركة الكمال جميع خدمات رش المبيد يجميع انحاء المملكة بافضل انواع المبيدات للقضاء على جميع الحشرات الطائرة والزاحفه كالصراصير والفائران والنمل الابيض والبق والذباب والناموس
    شركة رش مبيدات بالطائف
    شركة رش مبيدات بجازان
    شركة رش مبيدات بحائل
    والسلامه عليكم ورحمة الله وبركاته
